~~~
Geometry, computed (gas phase, Å, at the energy minimum):

**C=C/C(O)=C\C(=O)CCCO, C8H12O3**

23
C=C/C(O)=C\C(=O)CCCO
C 2.467 0.993 -3.133
C 1.627 0.764 -2.117
C 0.224 0.396 -2.293
O -0.330 0.567 -3.517
C -0.580 -0.108 -1.328
C -0.192 -0.406 0.052
O 0.950 -0.319 0.484
C -1.339 -0.863 0.934
C -0.940 -1.204 2.362
C -0.868 0.009 3.275
O -0.063 1.053 2.757
H 2.189 0.877 -4.173
H 3.491 1.275 -2.942
H 1.966 0.822 -1.096
H 0.265 1.090 -4.059
H -1.610 -0.296 -1.600
H -1.781 -1.730 0.436
H -2.106 -0.083 0.913
H 0.026 -1.711 2.350
H -1.663 -1.901 2.786
H -0.506 -0.302 4.260
H -1.866 0.430 3.409
H 0.640 0.648 2.239

Rotational constants (GHz): 2.435, 0.502, 0.451

**C=C/C(O)=C\C(=O)CS, C6H8O2S**

17
C=C/C(O)=C\C(=O)CS
C 0.001 2.238 2.386
C 0.292 1.348 1.431
C -0.695 0.412 0.910
O -1.909 0.526 1.500
C -0.478 -0.505 -0.063
C 0.780 -0.738 -0.775
O 1.812 -0.106 -0.627
C 0.744 -1.863 -1.793
S -0.253 -1.400 -3.236
H -0.987 2.303 2.816
H 0.759 2.916 2.749
H 1.274 1.280 0.993
H -2.511 -0.108 1.101
H -1.311 -1.132 -0.363
H 0.259 -2.748 -1.384
H 1.760 -2.105 -2.090
H 0.465 -0.317 -3.556

Rotational constants (GHz): 2.899, 0.657, 0.574

**C=C/C(O)=C/C(=O)C[S@](C)=O, C7H10O3S**

21
C=C/C(O)=C/C(=O)C[S@](C)=O
C 0.814 3.166 -2.239
C 0.873 1.865 -1.942
C -0.117 1.203 -1.101
O -1.094 1.971 -0.641
C -0.033 -0.131 -0.806
C -1.006 -0.750 0.047
O -1.954 -0.125 0.552
C -0.838 -2.205 0.383
S 0.588 -2.537 1.477
C 0.267 -1.244 2.681
O 1.816 -2.151 0.747
H 1.564 3.626 -2.865
H 0.015 3.784 -1.858
H 1.670 1.238 -2.316
H -1.667 1.382 -0.089
H 0.798 -0.711 -1.175
H -0.626 -2.806 -0.500
H -1.727 -2.575 0.892
H 0.379 -0.273 2.203
H -0.735 -1.364 3.089
H 1.013 -1.365 3.462

Rotational constants (GHz): 1.825, 0.517, 0.458


Calculated enthalpies of homolysis of NS(=O)(=O)c1ncno1 (isolated molecules, 298.15 K, ±0.5 kcal/mol):

| bond | radicals formed | enthalpy of homolysis (kcal/mol) |
| --- | --- | --- |
| C-S | N[S](=O)=O + [c]1ncno1 | 81.7 |
| N-S | [NH2] (amino radical) + O=[S](=O)c1ncno1 | 82.7 |
| N-H | [NH]S(=O)(=O)c1ncno1 + [H] (hydrogen atom) | 109.8 |
| C-H | NS(=O)(=O)c1n[c]no1 + [H] (hydrogen atom) | 119.7 |


A distorted molecule, calculated positions (Å) and forces (eV/Å, ±0.009). Atoms in the order of the SMILES, hydrogens last

# CC(=O)NC(=O)C(=O)CF

Energy above the relaxed shape: 3.991 eV

16
positions, forces
C 1.329 -0.446 -2.212 -7.261 -6.312 -8.453
C 0.140 -1.317 -1.611 6.910 2.894 -5.130
O -0.216 -2.219 -2.287 -2.259 -2.374 0.135
N -0.278 -0.822 -0.505 -5.120 -2.389 4.345
C 0.031 0.241 0.345 -10.238 -9.832 0.154
O 0.815 0.958 0.135 10.645 10.170 -1.781
C -0.938 0.287 1.519 0.176 -2.951 0.613
O -1.643 -0.668 1.841 0.760 1.930 -0.832
C -0.534 1.415 2.358 -6.759 -0.493 1.931
F -1.402 1.317 3.521 1.384 0.584 -1.210
H 2.035 -0.317 -1.665 8.580 1.139 6.603
H 0.901 0.462 -2.371 -1.017 2.671 -1.205
H 1.669 -1.085 -3.294 -1.040 2.303 3.298
H -1.050 -1.468 -0.215 0.532 1.215 0.621
H 0.392 1.256 2.657 4.358 -0.040 1.294
H -0.794 2.303 1.862 0.348 1.485 -0.383
~~~

Count the lines before this that hold "energy".

1

Bible Q&A

Why is it that when I set out to prove the book of Mormon to be false, my research showed it to correlate with the bible. Have you read the book of Mormon or are you just trusting someone who says they know what it says?

Yes, I have read the Book of Mormon, and the D&C, and The Priesthood and Church Government. Since you are a Mormon who has actually read the Book of Mormon, then we have something in common and you'll appreciate my findings. I wrote this for a Mormon friend after reading the Mormon materials.

Mormon Discrepancies
By Larry White

I. Contradictions
1. The Father has flesh and bones. (D&C Sec. 130:22)
    God is a Spirit - without flesh and bones. (Jno. 4:24; Lk.24:39)

2. Christ is born in Jerusalem. (Alma 7:9-10)
    Christ is born in Bethlehem (Micah. 5:2; Matt.2:1-6)

3. Baptism for the remission of sins (3Nephi.12:2; Moroni 8:11)
    Those who have sin remitted will receive baptism (D&C Sec. 20:37)

4. Polygamy commanded and good (D&C Sec. 132:36-63)
    Polygamy condemned and evil (Jacob 2:26-33; 3:5)

II. Anachronisms
1. Laban had a steel sword in 600 B.C. (1Nephi 4:9)
    Steel was invented by Samuel Higley, of Simsbury Connecticut in May 1728.

2. Nephi had a nautical compass in 600 B.C. (1Nephi 18:12)
    The earliest authentic mention of a compass is in 1100 A.D. in China, 1187
    A.D. in Europe, 1220 A.D. in Arabia, and 1300 A.D. in Scandinavia. 
    (Enc. Britannica)

3. 2Nephi 12-24 are direct quotes from the Authorized King James Bible of
    Isaiah 2-14 and are not divinely translated from any Gold Tablets. Nephi,
    writing 600 years before Christ is using 17th century English word for word,
    exactly what the King James translators used in 1611 A.D., word for word
    including the 17th century translator's errors. Here are just a few of the
    errors Joseph Smith copied into his text: (notice all the verse numbers are

a. KJV translation on Isaiah 4:5 reads: "For upon all the glory shall be a

    In Hebrew "chuppah" means "canopy" not "defense". Joseph Smith didn't
    know this and so copied the error right out of his K. J. Bible. (2Nephi 14:5)

b. KJV translation of Isa.5:25 reads: "and their corpses were torn in the midst
    of the streets". In Hebrew "suchah" means "refuse" not "torn" but Joseph
    Smith copied the error exactly from his King James Bible into 2Nephi 15:25.

c. "Associate" in Isaiah 8:9 should be "Be angry, rage, exasperate yourselves"
    not "associate". 2Nephi 18:9 says associate. Smith copied the error.

d. "Did more grievously afflict her, the way of the sea" in Isaiah 9:1 should be
    "he brings to honour the road by the sea". 2Nephi 19:1 repeats the error and
    then adds another when he says "RED Sea beyond Jordan in Galilee of the
    nations." "Red Sea" is not in the Hebrew text - nor is the Red Sea in Galilee,
    but in Egypt. The road to the sea is by the Sea of Galilee or the Sea of

This proves that Joseph Smith didn't copy what God translated from what Nephi wrote about what Isaiah said on gold tablets 600 years B.C. as Smith alleges, but rather shows that he copied it right out of his own King James Bible in 1830 A.D. and that, inaccurately.

III. Grammatical Errors (These are just a very few of the many still in the text of the Book of Mormon)

1. (1Nephi 19:1) "I might engraven" "I did engraven"

   These should be present subjunctive and past tense respectively, not past participles and therefore should read: "I might engrave upon them" and "I did engrave the record"

2. (Moroni 10:23) is nonsensical. Tell me what these words mean.

3. (1Nephi 17:9,16) "that I may find ore to molten"-- "which I did molten out of the
     rock". These are adjectives used for verbs.

4. (2Nephi 4:14) "for a more history part?" This is simply embarrassingly bad English.

God evidently needed a copy editor in translating the Gold Tablets and Joseph Smith wasn't qualified.

IV. A Synopsis of the Priesthood and Hebrews Chapter 7

7:4-9 The Melchisedec Priesthood is greater than the Levitical Priesthood because Levi paid tithes to Melchisedec.

7:23 The Levitical or Aaronic Priests had to transfer their authority to others because they would grow old and die.

7:24 Melchisedec had a nontransferable (unchangeable) priesthood because he never dies.

7:11 Since the Levitical (Aaronic) priesthood couldn't perfect anyone (Heb.9:9) there was a need for another (different) priesthood to take it's place, that is, the Melchisedec priesthood.

7:15-16 Jesus was the only other priest after the likeness of Melchisedec, who was qualified, not by a carnal Old Testament commandment, but by the power of an endless life - he never dies.

7:13-14 Jesus was not a Levite therefore could not be a priest of the Aaronic order. He was of the tribe of Judah which never had priests.

7:12 Since Jesus is a priest after a different order (Melchisedec) and this order supersedes the Levitical order - there had to be a change in the Law.

7:18-19 This law or commandment (the Old Testament) is therefore disannulled.

7:26-28 The only one who is a Melchisedec Priest now is Jesus Christ.

Summation: Therefore Mormons cannot be priests of the order of Melchisedec for they are born and they die. There is also no need for an Aaronic Priesthood, because we haven't any more need of the sacrifices they offered year by year, which could never take away sins.

Conclusion: These are but a few examples of the many discrepancies in the Book of Mormon. These are listed to show that The All-knowing God of the Bible could not be the author of this book, nor even the translator of the alleged Gold Tablets. 

This book was not portrayed as the feeble translation of an ignorant farm boy who went about hunting for buried treasure, but Joseph Smith said that God translated them for him by a word for word interlinear presented to him upon the Urim and Thummim that Smith had in his hat. 

This is such an insult to the creator that anyone who is familiar with the inspired word of God found in the Bible should be revolted at the mere suggestion that Jehovah could be the author.

Mormons should well heed the warning in the scriptures: "Every word of God is pure: he is a shield unto them that put their trust in him. Add thou not unto his words, lest he reprove thee, and thou be found a liar." (Prov. 30:5-6)